Name | Ms. Bhabani Senapati |
Designation | Assistant Professor (Teacher Education in Economics) |
Email | |
Contact number | 9337068619/8903557675 |
Specialization | Inclusive Education, Teacher Education, Technology in Education, Gender studies |
____________
Relaxed crystal structures (computed, ±0.03 eV per atom)

### Rb2SeO4
Space group Cc (No. 9), 28 atoms in the conventional cell
Cell: a = 4.089 Å, b = 9.480 Å, c = 16.300 Å, β = 97.09 °
Rb ×4 at 0.8066 0.8604 0.5352; neighbours 7 O at 2.81–2.95 Å
Rb ×4 at 0.4569 0.0841 0.3326; neighbours 7 O at 2.83–2.99 Å
Se ×4 at 0.8830 0.1365 0.6839; neighbours 2 O at 1.68 Å
O ×4 at 0.9293 0.1180 0.7873; neighbours 1 Se at 1.68 Å, 3 Rb at 2.88–2.92 Å
O ×4 at 0.3691 0.8097 0.6629; neighbours 1 Se at 1.68 Å, 3 Rb at 2.92–2.95 Å
O ×4 at 0.2672 0.9333 0.0020; neighbours 1 O at 1.34 Å, 4 Rb at 2.81–2.96 Å
O ×4 at 0.9929 0.1176 0.4590; neighbours 1 O at 1.34 Å, 4 Rb at 2.83–2.99 Å
Volume 156.8 Å³ per formula unit, formation energy -7.59 eV per formula unit

---

### RbSeO4
Space group P-1 (No. 2), 36 atoms in the conventional cell
Cell: a = 4.152 Å, b = 7.447 Å, c = 19.908 Å, α = 94.58 °, β = 93.17 °, γ = 92.88 °
Rb ×2 at 0.6640 0.8062 0.0799; neighbours 11 O at 2.81–3.69 Å
Rb ×2 at 0.2387 0.2559 0.2551; neighbours 9 O at 2.80–3.23 Å
Rb ×2 at 0.8806 0.8112 0.4125; neighbours 10 O at 2.80–3.37 Å
Se ×2 at 0.7667 0.3001 0.0901; neighbours 4 O at 1.61–1.70 Å
Se ×2 at 0.2876 0.7595 0.2456; neighbours 4 O at 1.61–1.71 Å
Se ×2 at 0.7748 0.3063 0.4251; neighbours 4 O at 1.61–1.83 Å
O ×2 at 0.6610 0.1867 0.1519; neighbours 1 Se at 1.61 Å, 3 Rb at 2.81–3.07 Å
O ×2 at 0.8698 0.1737 0.0258; neighbours 1 Se at 1.62 Å, 3 Rb at 2.94–3.12 Å
O ×2 at 0.0659 0.4536 0.1200; neighbours 1 Se at 1.69 Å, 3 Rb at 3.23–3.69 Å
O ×2 at 0.4632 0.4215 0.0601; neighbours 1 Se at 1.70 Å, 2 Rb at 2.93–3.15 Å
O ×2 at 0.4427 0.8922 0.3085; neighbours 1 Se at 1.62 Å, 3 Rb at 2.80–3.27 Å
O ×2 at 0.1564 0.8666 0.1831; neighbours 1 Se at 1.61 Å, 3 Rb at 2.81–3.12 Å
O ×2 at 0.9967 0.6266 0.2758; neighbours 1 Se at 1.69 Å, 2 Rb at 2.99–3.02 Å
O ×2 at 0.5623 0.6154 0.2149; neighbours 1 Se at 1.71 Å, 2 Rb at 3.12–3.18 Å
O ×2 at 0.5714 0.4450 0.3843; neighbours 1 Se at 1.61 Å, 2 Rb at 2.95–3.06 Å
O ×2 at 0.9909 0.1803 0.3784; neighbours 1 Se at 1.61 Å, 2 Rb at 2.80–2.90 Å
O ×2 at 0.0879 0.4502 0.4739; neighbours 1 O at 1.48 Å, 1 Se at 1.83 Å, 2 Rb at 3.10–3.18 Å
O ×2 at 0.6043 0.1969 0.4816; neighbours 1 Se at 1.61 Å, 3 Rb at 2.93–3.37 Å
Volume 101.9 Å³ per formula unit, formation energy -5.94 eV per formula unit
____________
(end of the data)
Experience in Years | Four (04) years |
Date of Joining in the Institute | 26.07.2022 |
Publication Details in Journals | - Senapati, B., & Beura K. M. (2017). Exploring the understanding of the concept of sexual harassment among students of higher education institutes. Global Multidisciplinary Research Journal, 2(1), 1-10.
- Senapati, B. (2021). Encourage, support and act: bystander intervention, a solution to combat sexual harassment. Global Scholarly Research Journal for Humanity Science & English Language, 10(49), 12088-12097.
- Senapati, B. (2022). Encourage, support and act: bystander intervention, a solution to combat sexual harassment. International Journal of Social Sciences, 10(04), 361-367. DOI: 10.46852/2249-6637.04.2021.10.
Publication Details in Books | |
Publication Details in Chapter in Edited Books | - Senapati, B. (2018). Flipped classroom in Indian context: A critical analysis. In Prof. Nityananda Pradhan & Dr. Saurav Kumar (Ed.), Innovative practices in Teacher Education: Theory and Research (1st ed., pp.53-61). Regional Institute of Education (NCERT), Bhopal, M.P. India.
- Senapati, B. (2018). International United Nations agencies; UNICEF, UNESCO, WHO, IBE and their role in Secondary Education. In Dr. K. Chellamani (Ed.), Secondary and Higher Secondary Education in India: System, structures and status in Secondary Education (1st ed. pp.110-121. Neelkamal Publication.
- Senapati, B. (2019). Exploring the understanding of the concept of sexual harassment among students of teacher education institutes. In Sushanta Kumar Roul & Pramod Bhatnagar (Ed.). Indian education system Emerging tren8ds and related issues (1st ed. pp.129-135. Adhyayan publishers and distributors, New Delhi, India.
Awards Honours | Nil |
Seminar/Conference presentation/ acted as resource person | -
- Senapati, B., & I.P. Gowramma (September 26-27, 2023). Reaction anticipation guide: a tool for assessment as learning. National conference on Transforming assessment for holistic development of students. Regional Institute of Education, NCERT, Bhubaneswar.
- Senapati, B. (December 03-05, 2022). A reflective paper on Co-creation programme, using arts & design thinking and to facilitate students to co-create a beautiful campus. Youth Social Innovation Conference. Srusthi Degree College, Bangalore.
- Senapati, B., & I.P. Gowramma (February 24-26, 2022). Teachers as change agents: Multi-case analysis of Teacher Educators’ incidental responses to sexual harassment NEP 2020. National conference on NEP 2020: Towards Transforming Teacher Education. Regional Institute of Education, NCERT, Bhubaneswar.
- Senapati, B. (November 2-3, 2020). Exclusion of Vulnerable in inclusive education: Sexual Harassment. National Webinar on recent trends in inclusive education. School of Education, Central University of Kerala.
- Senapati, B. (November 24-26, 2020). The impact of using cooperative instructional strategy on achievement of social science and retention of learning among eighth standard students. National Seminar on emerging trends and issues in learners’ assessment at school level. Regional Institute of Education, NCERT, Bhopal.
- Senapati, B. (February 26-28, 2020). The academic leadership style and management of secondary school heads. National Conference on School leadership Practices-2020. Department of Teacher Education, NCERT, New Delhi.
- Senapati, B. (January 27-28, 2020). Sexual harassment in teacher education institutions: an exploration. IATE National Seminar on Education for social inclusion, sustainable development and empowerment, School of Education, Ravenshaw University, Cuttack, Odisha.
- Senapati, B. (January16-17, 2020). Career maturity of secondary school tribal students of Balangir district. International Seminar on Dynamics of higher education in promotion of twenty first century learning skills. Baba Bhairabananda autonomous Mahavidyalaya, Chandikhole Campus, Jajpur, Odisha.
- Senapati, B. (June 16, 2018). Exploring the understanding of the concept sexual harassment among students of higher educational institutes. International seminar on Protection of Women and children rights: issues and challenges. Law Matra, Maharastra Law University, Nagpur, International Council of Jurists, London, Indian Law Institute, New Delhi.
- Senapati, B. (January18-20, 2018). Flipped classroom in Indian context: a critical analysis. National Seminar on innovative practices in teacher education: theory and research. Regional Institute of Education, NCERT, Bhopal.
Research Project | Nil |
Research Guidance | Nil |
Member in Academic/ Research/Administrative Committees / BoS | Nil |
Any Other | Nil |